2 minute read
from July 2023 SECO News
by SECO Energy
SECO Energy is YOUR not-for-profit electric cooperative that has been serving Central Florida members in seven counties for 85 years. Established as Sumter Electric Cooperative, Inc. in 1938, we have grown from a small rural cooperative to a regional utility that serves over 235,000 homes and businesses. While SECO continues to grow and embraces innovation in the ever-changing energy industry, we hold fast to the traditional Seven Cooperative Principles.
1. OPEN AND VOLUNTARY MEMBERSHIP –You are the most important aspect of your cooperative. SECO is inclusive to all who reside in our service area and seek electric service as members and does not discriminate.
2. DEMOCRATIC MEMBER CONTROL – You have a vote in the cooperative’s governance process. Members elect a Trustee from their geographic District and are called on yearly to vote on Annual Meeting business. No matter your economic participation level with the amount of kWh you purchase annually, one membership equals one vote.
– The cooperative’s equity is contributed equally to by the membership based on the pro-rata purchase of power annually – in the form of Capital Credit allocations. Members (through their elected Board of Trustees) manage that capital democratically. You own a portion of the cooperative’s equity through your annual Capital Credit allocations. SECO Energy returns margins to the membership in the form of Capital Credit retirements yearly with Board of Trustee' oversight and approval.
4. AUTONOMY AND INDEPENDENCE –Cooperatives are independent, self-governing associations with Trustees who are elected by the membership. This allows members to exercise freedoms, such as voting, within the structure.
– One of our most important tenets, SECO Energy shares information and cooperative updates in monthly SECO News editions, billing statements, the website, social media and news releases. Employee training activities are paramount to maintaining and building our knowledgeable workforce to serve you. Read page 4 to learn more about the 2023 SECO Energy Scholarship awardees – these bright students are the future of the energy industry.
-- numbers from a calculation --
____________
Crystal structure (computed, ±1.2 kcal/mol per atom)

EuTl3
Space group Pm-3m (No. 221), 4 atoms in the conventional cell
Cell: a = 4.781 Å
Eu ×1; neighbours 12 Tl at 3.38 Å, 6 Eu at 4.78 Å
Tl ×3; neighbours 8 Tl at 3.38 Å, 4 Eu at 3.38 Å
Volume 109.3 Å³ per formula unit, formation energy -37 kcal/mol
Same arrangement of atoms: PrSm3, TmRu3, PuAl3, GdIr3

* * *

Crystal structures

### BaSi2N2O2
Space group Pbcn (No. 60), 28 atoms in the conventional cell
Cell: a = 14.326 Å, b = 5.297 Å, c = 4.817 Å
Ba ×4; neighbours 8 O at 2.74–2.97 Å, 2 N at 3.24 Å
Si ×8; neighbours 1 O at 1.61 Å, 3 N at 1.73 Å
N ×8; neighbours 3 Si at 1.73 Å, 1 Ba at 3.24 Å
O ×8; neighbours 1 Si at 1.61 Å, 4 Ba at 2.74–2.97 Å
Volume 91.4 Å³ per formula unit, formation energy -377 kcal/mol

### Na10Ti4Si9Ge4S3O48
Space group P1 (No. 1), 234 atoms in the conventional cell
Cell: a = 8.600 Å, b = 14.902 Å, c = 21.603 Å, α = 90.15 °, β = 90.18 °, γ = 90.10 °
Na: neighbours 5 to 10 O at 2.24–3.01 Å
Ti: neighbours 6 O at 1.78–2.31 Å
Si: neighbours 4 O at 1.59–1.67 Å
Ge: neighbours 5 to 6 O at 1.75–2.17 Å
S: neighbours 4 O at 1.44–1.50 Å
O: neighbours 0 to 1 S at 1.44–1.50 Å, 0 to 1 Ge at 1.75–2.17 Å, 0 to 3 Na at 2.24–3.01 Å, 0 to 1 Ti at 1.78–2.31 Å, 0 to 1 Si at 1.59–1.67 Å
Volume 922.9 Å³ per formula unit, formation energy -4580 kcal/mol

### NaBaCeBiO6
Space group F-43m (No. 216), 40 atoms in the conventional cell
Cell: a = 8.524 Å
Ba ×4; neighbours 12 O at 3.01 Å
Na ×4; neighbours 12 O at 3.01 Å
Ce ×4; neighbours 6 O at 2.19 Å
Bi ×4; neighbours 6 O at 2.07 Å
O ×24; neighbours 1 Bi at 2.07 Å, 1 Ce at 2.19 Å, 2 Ba at 3.01 Å, 2 Na at 3.01 Å
Volume 154.8 Å³ per formula unit, formation energy -550 kcal/mol
Same arrangement of atoms: KMgEuWO6, BaSrCaFeO6, NaSmEuWO6, PrEuMnSbO6

### CsSn
Space group P-43n (No. 218), 64 atoms in the conventional cell
Cell: a = 14.351 Å
Cs ×24; neighbours 6 Sn at 3.83–4.03 Å, 9 Cs at 4.13–5.27 Å
Cs ×8; neighbours 6 Sn at 3.94–4.02 Å, 9 Cs at 4.13–5.27 Å
Sn ×24; neighbours 3 Sn at 2.92–2.96 Å, 6 Cs at 3.83–4.03 Å
Sn ×8; neighbours 3 Sn at 2.93 Å, 6 Cs at 3.91–3.94 Å
Volume 92.4 Å³ per formula unit, formation energy -18 kcal/mol
Same arrangement of atoms: KSi, KGe, RbGe, RbSi

### MgHg3
Space group Pmm2 (No. 25), 4 atoms in the conventional cell
Cell: a = 3.462 Å, b = 4.670 Å, c = 5.285 Å
Mg ×1; neighbours 10 Hg at 2.94–3.20 Å, 2 Mg at 3.46 Å
Hg ×1; neighbours 6 Hg at 2.98–3.25 Å, 4 Mg at 3.00 Å
Hg ×1; neighbours 2 Mg at 2.94 Å, 8 Hg at 3.04–3.25 Å
Hg ×1; neighbours 6 Hg at 2.98–3.04 Å, 4 Mg at 3.12–3.20 Å
Volume 85.4 Å³ per formula unit, formation energy -12 kcal/mol

### Pb2Bi12Cl6O17
Space group Cm (No. 8), 74 atoms in the conventional cell
Cell: a = 29.626 Å, b = 3.841 Å, c = 12.428 Å, β = 106.45 °
Bi ×2; neighbours 4 O at 2.05–2.50 Å, 2 Cl at 3.19 Å
Bi ×2; neighbours 4 O at 2.23–2.28 Å, 4 Cl at 3.12–3.29 Å
Bi ×2; neighbours 4 O at 2.19–2.22 Å
Bi ×2; neighbours 4 O at 2.07–2.50 Å, 2 Cl at 3.14 Å
Bi ×2; neighbours 4 O at 2.13–2.37 Å, 4 Cl at 3.01–3.26 Å
Bi ×2; neighbours 4 O at 2.21–2.30 Å, 4 Cl at 3.09–3.14 Å
Bi ×2; neighbours 6 O at 2.22–2.65 Å, 2 Cl at 3.30 Å
Bi ×2; neighbours 5 O at 2.19–2.55 Å, 2 Cl at 3.04 Å
Bi ×2; neighbours 4 O at 2.16–2.29 Å
Bi ×2; neighbours 4 O at 2.11–2.37 Å
Bi ×2; neighbours 3 O at 2.03–2.25 Å
Bi ×2; neighbours 4 O at 2.16–2.18 Å
Pb ×2; neighbours 7 O at 2.46–2.67 Å
Pb ×2; neighbours 8 O at 2.38–3.03 Å
Cl ×2; neighbours 4 Bi at 3.26–3.29 Å
Cl ×2; neighbours 2 Bi at 3.09 Å
Cl ×2; neighbours 4 Bi at 3.01–3.30 Å
____________
-- end --
6. COOPERATION AMONG COOPERATIVES –Collaboration is essential in today’s fast-paced world. During natural disasters, cooperatives network for mutual aid in the form of employees, equipment and essential supplies to restore service safely and expediently. During Hurricane Irma in 2017, cooperative employees from 13 states responded to our request for aid and traveled to our area from as far as Wisconsin.
7. CONCERN FOR COMMUNITY – The decisions we make as a cooperative are in the best interests of the communities we serve. Just this year, we launched the SECO Energy Foundation to better serve our communities with more outreach both financially and through face-to-face engagement. Read page 2 to learn about the Trout Lake Nature Center’s recently funded grant of $22,000 that is being used to rebuild a dilapidated boardwalk that thousands of visitors explore each year.
SECO Energy is grateful for its members. Through our employees’ work every day, our members’ lives are better – with safe, innovative electric service, a commitment to member satisfaction and quality of life in the communities where we live and serve.
SECO Energy’s Surge MitiGator™ chomps down on voltage and spikes and surges. The meter-based surge arrester blocks surges and voltage spikes that enter through the electric line and damage appliances and electronics. Surges are caused by lightning, vehicle accidents, small animals, fallen trees and other unpreventable anomalies.
Lease the protection for only $5.95 plus tax per month with a $25 installation fee. Purchase prices range from $349 to $399, and installation is free. The purchased product carries a 15-year warranty. A leased protector is automatically replaced at the end of the warranty without charge.
The surge arrester at the meter is the first step in protection. Purchase point-of-use surge devices at a big box or hardware store to protect appliances and electronics inside your home. Enroll at SECOEnergy.com > Energy Solutions > Surge MitiGator and complete our web form.